But chief executive optimistic about insurer’s ‘positive’ prospects for 2009.

Andrew Torrance, chief executive of Allianz Insurance, has admitted that the company’s profit is not at an acceptable level, after it had to be propped up by prior year claims reserves.

Pre-tax profit rose 15% to £140m in the year to 30 September 2008, up from £97.4m in the same period last year. Support from reserves amounted to about £100m, which was too high, Torrance said.

“We are intent on taking rating action to make business written today acceptably profitable,” he said.

In commercial lines, efforts to raise rates in the third quarter did not reach the plus-5% target that Allianz had set for both property and casualty lines.

“Property did, however, move into positive territory to plus-1.5%, while casualty advanced marginally over the second quarter to plus-2.5%,” said Torrance.

“The global catastrophe was more expensive than first thought and will result in a hard market in commercial lines. The long, soft market is at an end.”

In personal lines, Allianz’s motor rates increased – a trend that must continue if the book is to reach acceptable profitability.

The piece is interrupted here by numbers from a calculation:
+++
# Crystal structure (calculated, ±3 kJ/mol per atom)

KFe4P3O12
Space group Pnnm (No. 58), 80 atoms in the conventional cell
Cell: a = 9.737 Å, b = 16.406 Å, c = 6.220 Å
K ×4 at 0.2973 0.9667 0.0000
Fe ×4 at 0.0405 0.9060 0.5000
Fe ×4 at 0.4857 0.8622 0.5000
Fe ×8 at 0.7537 0.7957 0.2486
P ×4 at 0.0462 0.8345 0.0000
P ×4 at 0.4607 0.7837 0.0000
P ×4 at 0.7123 0.9627 0.5000
O ×4 at 0.8888 0.8209 0.0000
O ×4 at 0.6175 0.7762 0.0000
O ×8 at 0.0916 0.8798 0.1994
O ×4 at 0.8981 0.8046 0.5000
O ×4 at 0.1178 0.7476 0.0000
O ×4 at 0.3568 0.9552 0.5000
O ×8 at 0.6676 0.9107 0.3031
O ×8 at 0.4049 0.8232 0.7960
O ×4 at 0.8679 0.9775 0.5000
Volume 248.4 Å³ per formula unit, formation energy -4277 kJ/mol
+++

“Withdrawing from the third-party motor market and moving up the rates offered to underperforming brokers will also help in terms of profitability in the medium term,” he said.

“This is at the expense of growth, but is an outcome we accept.”

The chief executive is still optimistic about Allianz’s future, however. “Despite this disappointing performance in the third quarter, the early indications for the fourth quarter and the prospects for 2009 are much more positive as the market recognises the impact of the unprecedented events in the financial markets over the summer.”

Torrance said credit hire was one of the biggest drains on profitability. A team of 30 people at the insurer will focus on the issue.

The page is interrupted here by a data listing:
~~~
## Crystal structures of Rb3TmO3 (computed, ±1.1 kcal/mol)

A) C2/m, 161.9 Å³ per formula unit, energy above the lowest 1.9 kcal/mol; a = 7.611 Å, b = 12.099 Å, c = 7.122 Å, β = 99.1 °
   Rb (0.639, 0.000, 0.861): 5 O at 2.63–3.11 Å
   Rb (0.500, 0.702, 0.000): 6 O at 2.78–3.45 Å
   Rb (0.500, 0.240, 0.500): 6 O at 2.85–3.46 Å
   Tm (0.821, 0.000, 0.352): 4 O at 2.07–2.17 Å
   O (0.900, 0.000, 0.658): 2 Tm at 2.14–2.17 Å, 5 Rb at 2.63–3.46 Å
   O (0.692, 0.140, 0.232): 1 Tm at 2.07 Å, 6 Rb at 2.78–3.17 Å

B) P2_1/c, 161.8 Å³ per formula unit, energy above the lowest 0.0 kcal/mol; a = 7.645 Å, b = 7.262 Å, c = 11.674 Å, β = 93.1 °
   Rb (0.643, 0.839, 0.077): 4 O at 2.74–2.95 Å
   Rb (0.068, 0.124, 0.161): 6 O at 2.77–3.54 Å
   Rb (0.620, 0.305, 0.189): 5 O at 2.69–3.23 Å
   Tm (0.160, 0.592, 0.071): 4 O at 2.06–2.17 Å
   O (0.257, 0.857, 0.052): 1 Tm at 2.08 Å, 6 Rb at 2.77–3.42 Å
   O (0.882, 0.548, 0.092): 2 Tm at 2.16 Å, 4 Rb at 2.79–3.47 Å
   O (0.297, 0.449, 0.199): 1 Tm at 2.06 Å, 5 Rb at 2.69–3.54 Å

---

## Crystal structures of Rb3TmS3O12 (±7 meV/atom)

A) Cc, 307.8 Å³ per formula unit, energy above the lowest 300 meV/atom; a = 11.128 Å, b = 15.178 Å, c = 9.024 Å, β = 126.1 °
   Rb: 10 to 11 O at 2.76–3.63 Å
   Tm: 7 O at 2.21–2.41 Å
   S: 3 to 4 O at 1.45–1.54 Å
   O: 0 to 1 S at 1.45–1.54 Å, 0 to 1 Tm at 2.21–2.41 Å, 1 to 4 Rb at 2.76–3.63 Å

B) Cc, 302.6 Å³ per formula unit, energy above the lowest 0 meV/atom; a = 10.498 Å, b = 15.118 Å, c = 9.248 Å, β = 124.4 °
   Rb: 8 to 11 O at 2.79–3.75 Å
   Tm: 7 O at 2.18–2.43 Å
   S: 4 O at 1.45–1.50 Å
   O: 1 S at 1.45–1.50 Å, 0 to 1 Tm at 2.18–2.43 Å, 1 to 3 Rb at 2.79–3.75 Å

---

## Crystal structures of Rb3YF6 (±6 kJ/mol)

1) Fm-3m, 214.7 Å³ per formula unit, energy above the lowest 0.0 kJ/mol
   Rb: 12 F at 3.37 Å
   Rb: 6 F at 2.60 Å
   Y: 6 F at 2.15 Å
   F: 1 Y at 2.15 Å, 5 Rb at 2.60–3.37 Å
2) I4/mmm, 231.5 Å³ per formula unit, energy above the lowest 45.1 kJ/mol
   Rb: 8 F at 2.74–3.49 Å
   Rb: 2 F at 2.57 Å
   Y: 6 F at 2.14–2.19 Å
   F: 1 Y at 2.14 Å, 2 Rb at 2.74 Å
   F: 1 Y at 2.19 Å, 5 Rb at 2.57–3.49 Å

---

## Crystal structures of Rb3Yb (±3 kJ/mol)

a) I4/mmm, 290.5 Å³ per formula unit, relative energy 0.4 kJ/mol
   Rb: 10 Rb at 4.55–5.38 Å, 4 Yb at 4.55 Å
   Rb: 8 Rb at 4.55 Å
   Yb: 8 Rb at 4.55 Å
b) P6_3/mmc, 291.4 Å³ per formula unit, relative energy 0.0 kJ/mol
   Rb: 8 Rb at 4.56–4.81 Å, 4 Yb at 4.65–4.69 Å
   Yb: 12 Rb at 4.65–4.69 Å

---

## Crystal structures of Rb4C (±7 meV/atom)

a) Immm, 270.5 Å³ per formula unit, energy above the lowest 0 meV/atom; a = 4.119 Å, b = 9.639 Å, c = 13.628 Å
   Rb (0.500, 0.251, 0.500): 2 C at 3.16 Å, 10 Rb at 3.67–5.13 Å
   Rb (0.000, 0.000, 0.204): 2 C at 3.46 Å, 12 Rb at 3.67–5.39 Å
   C (0.000, 0.500, 0.500): 8 Rb at 3.16–3.46 Å

b) Immm, 275.0 Å³ per formula unit, energy above the lowest 8 meV/atom; a = 4.107 Å, b = 11.562 Å, c = 11.585 Å
   Rb (0.500, 0.000, 0.723): 2 C at 3.30 Å, 13 Rb at 3.63–5.48 Å
   Rb (0.000, 0.721, 0.000): 2 C at 3.28 Å, 13 Rb at 3.63–5.48 Å
   C (0.500, 0.500, 0.000): 8 Rb at 3.28–3.30 Å

---

## Crystal structures of Rb4CO4 (±1.4 kcal/mol)

a) P-43m, 169.4 Å³ per formula unit, energy above the lowest 21.1 kcal/mol
   Rb: 6 O at 2.62–3.30 Å, 1 C at 2.73 Å
   C: 4 O at 1.43 Å, 4 Rb at 2.73 Å
   O: 1 C at 1.43 Å, 6 Rb at 2.62–3.30 Å

b) P-43m, 169.8 Å³ per formula unit, energy above the lowest 21.1 kcal/mol
   Rb: 6 O at 2.62–3.31 Å, 1 C at 2.72 Å
   C: 4 O at 1.43 Å, 4 Rb at 2.72 Å
~~~

“We will do everything to combat it as it is costing policyholders too much. Credit hire companies are submitting the most inflated claims. There’s a great deal of sharp practice going on and we don’t want it affecting our claims costs,” he said.

Allianz said its exposure to the Lehman Brothers collapse was less than £1m. Torrance pointed to Allianz UK’s AA rating – and its parent company’s AA rating – by Standard & Poor’s. He said the group was well capitalised with a solvency position of 157%.

“We understand customers are feeling uncertain about where they can place their trust,” said Torrance. “The broking community has an important role to play in delivering the best advice it can to customers, to help them select insurers who will be there to pay claims over the long term.”